Keep only the lines further on with "LiGaCl3".

____________
# Relaxed crystal structures (calculated, machine-learned potential, ±5 kJ/mol per atom)

### LiGaCl3
Space group Pnma (No. 62), 40 atoms in the conventional cell
Cell: a = 14.938 Å, b = 9.574 Å, c = 6.071 Å
Li ×8; neighbours 6 Cl at 2.49–2.70 Å
Ga ×4; neighbours 3 Cl at 2.24 Å, 1 Ga at 2.38 Å
Ga ×4; neighbours 3 Cl at 2.23 Å, 1 Ga at 2.38 Å
Cl ×4; neighbours 1 Ga at 2.23 Å, 2 Li at 2.70 Å
Cl ×4; neighbours 1 Ga at 2.24 Å, 2 Li at 2.54 Å
Cl ×8; neighbours 1 Ga at 2.24 Å, 2 Li at 2.49–2.57 Å
Cl ×8; neighbours 1 Ga at 2.25 Å, 2 Li at 2.62–2.67 Å
Volume 108.5 Å³ per formula unit, formation energy -781 kJ/mol

### FeSb2
Space group I4/mcm (No. 140), 12 atoms in the conventional cell
Cell: a = 6.398 Å, c = 5.700 Å
Fe ×4; neighbours 8 Sb at 2.79 Å, 2 Fe at 2.85 Å
Sb ×8; neighbours 4 Fe at 2.79 Å, 3 Sb at 2.92–3.27 Å
Volume 58.3 Å³ per formula unit, formation energy 43 kJ/mol
____________

### LiGaCl3